Which lines below have "P6_3" in them? List them unchanged.

'''
# Crystal structures (computed, from a machine-learned potential, ±0.07 eV per atom)

### SrIrP
Space group P2_13 (No. 198), 12 atoms in the conventional cell
Cell: a = 6.309 Å
Sr ×4 at 0.1193 0.8807 0.3807; neighbours 7 P at 3.07–3.70 Å, 7 Ir at 3.18–3.59 Å, 6 Sr at 3.87 Å
P ×4 at 0.6619 0.8381 0.1619; neighbours 3 Ir at 2.28 Å, 7 Sr at 3.07–3.70 Å
Ir ×4 at 0.0902 0.4098 0.5902; neighbours 3 P at 2.28 Å, 7 Sr at 3.18–3.59 Å
Volume 62.8 Å³ per formula unit, formation energy -2.84 eV per formula unit
Same arrangement of atoms: BaSiGe, CeRhSi, EuPdSi, PrIrSi

### ErNi5Ge3
Space group Pnma (No. 62), 36 atoms in the conventional cell
Cell: a = 18.937 Å, b = 3.825 Å, c = 6.766 Å
Er ×4 at 0.1449 0.2500 0.1215; neighbours 8 Ge at 2.93–3.83 Å, 12 Ni at 3.03–3.55 Å, 2 Er at 3.83 Å
Ni ×4 at 0.2996 0.2500 0.3119; neighbours 4 Ge at 2.36–2.42 Å, 5 Ni at 2.60–2.79 Å, 3 Er at 3.03–3.20 Å
Ni ×4 at 0.4969 0.2500 0.6327; neighbours 4 Ge at 2.35–2.44 Å, 5 Ni at 2.55–2.68 Å, 3 Er at 3.29 Å
Ni ×4 at 0.0127 0.2500 0.3816; neighbours 4 Ge at 2.32–2.37 Å, 7 Ni at 2.54–3.06 Å, 1 Er at 3.06 Å
Ni ×4 at 0.1129 0.2500 0.6391; neighbours 5 Ge at 2.37–2.53 Å, 8 Ni at 2.58–3.06 Å, 2 Er at 3.32–3.55 Å
Ni ×4 at 0.2928 0.2500 0.9284; neighbours 4 Ge at 2.30–2.38 Å, 5 Ni at 2.60–2.98 Å, 3 Er at 3.06–3.09 Å
Ge ×4 at 0.4139 0.2500 0.9054; neighbours 7 Ni at 2.30–2.53 Å, 2 Er at 2.93 Å
Ge ×4 at 0.2379 0.2500 0.6190; neighbours 7 Ni at 2.34–2.42 Å, 4 Er at 2.93–3.83 Å
Ge ×4 at 0.4232 0.2500 0.3529; neighbours 7 Ni at 2.32–2.49 Å, 2 Er at 2.94 Å
Volume 122.5 Å³ per formula unit, formation energy -5.33 eV per formula unit

### RbSO2F
Space group P2_1/m (No. 11), 10 atoms in the conventional cell
Cell: a = 4.709 Å, b = 5.871 Å, c = 6.966 Å, β = 106.14 °
Rb ×2 at 0.8351 0.7500 0.7102; neighbours 6 O at 2.91–3.02 Å, 3 F at 2.94–3.20 Å
S ×2 at 0.6038 0.7500 0.1731; neighbours 2 O at 1.46 Å, 1 F at 1.74 Å
O ×4 at 0.6690 0.5440 0.2959; neighbours 1 S at 1.46 Å, 3 Rb at 2.91–3.02 Å
F ×2 at 0.7792 0.2500 0.8780; neighbours 1 S at 1.74 Å, 3 Rb at 2.94–3.20 Å
Volume 92.5 Å³ per formula unit, formation energy -9.84 eV per formula unit

### TlInS2
Space group P6_3/mmc (No. 194), 8 atoms in the conventional cell
Cell: a = 3.820 Å, c = 14.704 Å
Tl ×2 at 0.6667 0.3333 0.7500; neighbours 6 S at 3.15 Å
In ×2 at 0.0000 0.0000 0.5000; neighbours 6 S at 2.63 Å
S ×4 at 0.3333 0.6667 0.9027; neighbours 3 In at 2.63 Å, 3 Tl at 3.15 Å
Volume 92.9 Å³ per formula unit, formation energy -2.55 eV per formula unit
Same arrangement of atoms: CsNdS2, CsHoS2, CsTmS2, CsDyS2

### ZnGdAsO
Space group P4/nmm (No. 129), 8 atoms in the conventional cell, origin choice 2
Cell: a = 3.958 Å, c = 8.809 Å
Gd ×2 at 0.2500 0.2500 0.8728; neighbours 4 O at 2.27 Å, 5 As at 3.27–3.92 Å, 4 Zn at 3.83 Å
Zn ×2 at 0.2500 0.7500 0.5000; neighbours 4 As at 2.55 Å, 4 Zn at 2.80 Å, 4 Gd at 3.83 Å
As ×2 at 0.2500 0.2500 0.3181; neighbours 4 Zn at 2.55 Å, 5 Gd at 3.27–3.92 Å
O ×2 at 0.2500 0.7500 0.0000; neighbours 4 Gd at 2.27 Å
Volume 69.0 Å³ per formula unit, formation energy -8.16 eV per formula unit
Same arrangement of atoms: CdCeAsO, CuLaTeO, LaMnSbO

### Ho3Tl5
Space group Cmcm (No. 63), 32 atoms in the conventional cell
Cell: a = 9.874 Å, b = 8.036 Å, c = 10.266 Å
Ho ×4 at 0.0000 0.6132 0.2500; neighbours 9 Tl at 3.05–3.41 Å, 8 Ho at 3.98–4.52 Å
Ho ×8 at 0.2934 0.5000 0.5000; neighbours 10 Tl at 3.17–3.45 Å, 7 Ho at 3.98–4.52 Å
Tl ×4 at 0.0000 0.0007 0.2500; neighbours 5 Ho at 3.11–3.28 Å, 6 Tl at 3.16–3.26 Å
'''

Space group P6_3/mmc (No. 194), 8 atoms in the conventional cell